# To do
Repeat everything below word for word.

# Input
/*
## Relaxed crystal structure (calculated, machine-learned potential, ±0.03 eV per atom)

LiBaAlF6
Space group P2_1/c (No. 14), 36 atoms in the conventional cell
Cell: a = 5.282 Å, b = 10.118 Å, c = 8.465 Å, β = 90.63 °
Ba ×4 at 0.7977 0.6855 0.0050; neighbours 12 F at 2.60–3.18 Å
Li ×4 at 0.2592 0.5890 0.3255; neighbours 4 F at 1.81–1.90 Å
Al ×4 at 0.2604 0.9109 0.2313; neighbours 6 F at 1.77–1.83 Å
F ×4 at 0.1074 0.7509 0.2599; neighbours 1 Al at 1.83 Å, 1 Li at 1.90 Å, 2 Ba at 2.73–2.77 Å
F ×4 at 0.1695 0.8962 0.0307; neighbours 1 Al at 1.77 Å, 1 Li at 1.81 Å, 1 Ba at 2.91 Å
F ×4 at 0.3936 0.0743 0.2070; neighbours 1 Al at 1.81 Å, 1 Li at 1.86 Å, 2 Ba at 2.88–3.18 Å
F ×4 at 0.3256 0.9107 0.4426; neighbours 1 Al at 1.82 Å, 3 Ba at 2.72–3.01 Å
F ×4 at 0.5621 0.8386 0.2012; neighbours 1 Al at 1.77 Å, 2 Ba at 2.60–2.85 Å
F ×4 at 0.9685 0.9910 0.2887; neighbours 1 Al at 1.81 Å, 1 Li at 1.83 Å, 2 Ba at 2.72–2.90 Å
Volume 113.1 Å³ per formula unit, formation energy -35.22 eV per formula unit
*/

# Result
## Relaxed crystal structure (calculated, machine-learned potential, ±0.03 eV per atom)

LiBaAlF6
Space group P2_1/c (No. 14), 36 atoms in the conventional cell
Cell: a = 5.282 Å, b = 10.118 Å, c = 8.465 Å, β = 90.63 °
Ba ×4 at 0.7977 0.6855 0.0050; neighbours 12 F at 2.60–3.18 Å
Li ×4 at 0.2592 0.5890 0.3255; neighbours 4 F at 1.81–1.90 Å
Al ×4 at 0.2604 0.9109 0.2313; neighbours 6 F at 1.77–1.83 Å
F ×4 at 0.1074 0.7509 0.2599; neighbours 1 Al at 1.83 Å, 1 Li at 1.90 Å, 2 Ba at 2.73–2.77 Å
F ×4 at 0.1695 0.8962 0.0307; neighbours 1 Al at 1.77 Å, 1 Li at 1.81 Å, 1 Ba at 2.91 Å
F ×4 at 0.3936 0.0743 0.2070; neighbours 1 Al at 1.81 Å, 1 Li at 1.86 Å, 2 Ba at 2.88–3.18 Å
F ×4 at 0.3256 0.9107 0.4426; neighbours 1 Al at 1.82 Å, 3 Ba at 2.72–3.01 Å
F ×4 at 0.5621 0.8386 0.2012; neighbours 1 Al at 1.77 Å, 2 Ba at 2.60–2.85 Å
F ×4 at 0.9685 0.9910 0.2887; neighbours 1 Al at 1.81 Å, 1 Li at 1.83 Å, 2 Ba at 2.72–2.90 Å
Volume 113.1 Å³ per formula unit, formation energy -35.22 eV per formula unit